Chat with us, powered by LiveChat Respond to at least 2 of your peers who have chosen to leave feedback on a different post by noting a strength in their feedback and suggesting a revision to further improve the feedback.HU - Writingforyou

Respond to at least 2 of your peers who have chosen to leave feedback on a different post by noting a strength in their feedback and suggesting a revision to further improve the feedback.HU

Respond to at least 2 of your peers who have chosen to leave feedback on a different post by noting a strength in their feedback and suggesting a revision to further improve the feedback.


Respond to  at least 2 of your peers who have chosen to leave feedback on a different post by noting a strength in their feedback and suggesting a revision to further improve the feedback.


The post I am assessing is from Lulu Black


2 Pieces of Feedback for Ms. Lulu


Hello Lulu,

First great job on your post and explaining your case study. I do have two suggestions that can help make your next post stronger. You mentioned that a human services professional may be meeting to address one issue and then another issue is seen to be more immediate. After mentioning this point, it is important to go into further detail about why you would use brokering or referrals when the need does change. I think addressing that change can happen is great but also remember to state what is done next in the brokering or referral process when the change does happen.

Secondly, the prompt required connecting your reasoning to chapter nine “How to refer”. You did a good job explaining the responsibility that a human services professional has however, using some information from chapter nine to support that thought would make this point stronger. Mentioning the responsibility of the human services professional after that point would give more detail about the referral process regarding your case study. Overall good job, make sure to review the prompt to make sure everything is being addressed in your response. Use these tips to make your next response stronger. If you have any questions or need better clarification Ms. Lulu, please email me.


The feedback given to Ms. Lulu starts with affirmation and ends with affirmation. “Using this pedagogical approach, it is vital for staff to nurture and maintain a supportive and caring environment, or 'ethos of care'” (Deeley, 2018, para.6). I think it is very vital to affirm students when giving feedback. As a student myself, I have had an experience of receiving feedback that made me feel bad about my work and my own abilities. I felt all she did was tell me what I did wrong and what I should have done, not one time mentioning anything I did well. There is a quote, “People do not care about how much you know until they know how much you care”. Although her feedback was valid, her approach was not. There is a strategy that I have learned in life when having to deal with any conflict or having to give constructive criticism and it is called the Sandwich Method, positive-negative-positive. Always start and end the conversation with the positive. A person will be more likely to hear and change from your feedback when you're affirming the good things and not just criticizing the bad.  It is also important to make sure the student knows they have the opportunity to reach out to the professor for clarity. “Staff may assume that students clearly understand their feedback; however, it is possible that students misinterpret or misunderstand the meaning of feedback” (Deeley, 2018, para.8). Reassuring the student that they can follow up for further clarity is beneficial for both the student and the professor so they are on the same page for the understanding of the assignment. All in all, providing feedback in an effective way can help strengthen the student’s awareness of aspects they may need to improve on which they can carry with them throughout their schooling.



Deeley, S. J. (2018). Using technology to facilitate effective assessment for learning and feedback in higher education. Assessment & Evaluation in Higher Education, 43(3), 439–448.


Response to Tamara Gray:  200- to 300-word initial post that is organized into multiple paragraphs.

“How to Refer to” steps in Chapter 9 brokering or making referrals. Explain, Describe, Know the Contact, and Transmit. For the case study of A.R.,

Feedback 1: Good job on providing a detailed and thoughtful approach for making a referral to a caregiver respite group for A.R.

1. You explained the purpose of these groups and how they could help A.R. have time to herself or better balance her obligations showing a deep understanding of the needs of caregivers.

2. You highlighted the fact that respite care is not a reflection of A.R.'s inability to take care of her mother is also a critical point that shows your compassion and empathy.

Feedback 2: It would be helpful to provide specific examples of how you would obtain the best contact information and establish a good connection with the respite group. Additionally, it would be beneficial to mention the importance of obtaining A.R.'s consent before sharing her information with the respite group. Overall, good job of providing a clear and concise approach, but adding more detail and specificity could make it even stronger.

This feedback aligns with the current research on feedback, which suggests that my feedback will always be specific, actionable, and focused on the task or behavior rather than the individual. Additionally, feedback should be timely and delivered in a supportive and constructive manner. By providing specific examples and actionable feedback, instructors can help students improve their work and develop their skills effectively.


Innovative Teaching Practices Showcase. (2020, February 20). Prioritizing feedback on graduate student writing links to an external site. [Video]. YouTube. to an external site. Shape, arrow  Description automatically generated

____________
# Relaxed crystal structures (calculated, ±0.05 eV per atom)

MgCeAu
Space group P-62m (No. 189), 9 atoms in the conventional cell
Cell: a = 7.760 Å, c = 4.148 Å
Ce ×3 at 0.0000 0.5847 0.5000; neighbours 5 Au at 3.12–3.22 Å, 6 Mg at 3.38–3.49 Å, 6 Ce at 4.04–4.15 Å
Mg ×3 at 0.0000 0.2404 0.0000; neighbours 4 Au at 2.79–3.01 Å, 2 Mg at 3.23 Å, 6 Ce at 3.38–3.49 Å
Au ×2 at 0.3333 0.6667 0.0000; neighbours 3 Mg at 3.01 Å, 6 Ce at 3.12 Å
Au ×1 at 0.0000 0.0000 0.5000; neighbours 6 Mg at 2.79 Å, 3 Ce at 3.22 Å
Volume 72.1 Å³ per formula unit, formation energy -1.87 eV per formula unit
Same arrangement of atoms: MgPrPt, MgNdAg, ErNiZn, MgGdPt

Ce2AuP3
Space group Pnma (No. 62), 24 atoms in the conventional cell
Cell: a = 7.682 Å, b = 4.186 Å, c = 15.994 Å
Ce ×4 at 0.7352 0.7500 0.4749; neighbours 8 P at 2.88–3.56 Å, 3 Au at 3.29–3.46 Å, 10 Ce at 4.00–4.65 Å
Ce ×4 at 0.4020 0.2500 0.7951; neighbours 8 P at 2.88–3.69 Å, 4 Au at 3.23–3.76 Å, 8 Ce at 4.00–4.45 Å
P ×4 at 0.8841 0.7500 0.0884; neighbours 2 Au at 2.45 Å, 5 Ce at 2.88–3.69 Å
P ×4 at 0.2015 0.7500 0.7023; neighbours 1 P at 2.19 Å, 2 Au at 2.52–2.77 Å, 6 Ce at 2.99–3.56 Å
P ×4 at 0.0319 0.7500 0.5924; neighbours 1 P at 2.19 Å, 5 Ce at 2.94–2.96 Å
Au ×4 at 0.5119 0.7500 0.6503; neighbours 4 P at 2.45–2.77 Å, 7 Ce at 3.23–3.76 Å
Volume 128.6 Å³ per formula unit, formation energy -7.14 eV per formula unit

CeAu2Pb
Space group Fm-3m (No. 225), 16 atoms in the conventional cell
Cell: a = 7.141 Å
Ce ×4 at 0.0000 0.0000 0.0000; neighbours 8 Au at 3.09 Å, 6 Pb at 3.57 Å, 12 Ce at 5.05 Å
Pb ×4 at 0.0000 0.5000 0.0000; neighbours 8 Au at 3.09 Å, 6 Ce at 3.57 Å
Au ×8 at 0.7500 0.7500 0.7500; neighbours 4 Pb at 3.09 Å, 4 Ce at 3.09 Å
Volume 91.0 Å³ per formula unit, formation energy -2.42 eV per formula unit
Same arrangement of atoms: YbSmPd2, NdAgAu2, Li2DyTl

CePt2Au3
Space group Imm2 (No. 44), 12 atoms in the conventional cell
Cell: a = 5.385 Å, b = 5.434 Å, c = 7.584 Å
Ce ×2 at 0.5000 0.0000 0.5050; neighbours 6 Pt at 3.11–3.18 Å, 10 Au at 3.16–3.34 Å
Pt ×4 at 0.5000 0.7507 0.8746; neighbours 7 Au at 2.68–3.16 Å, 2 Pt at 2.71 Å, 3 Ce at 3.11–3.18 Å
Au ×4 at 0.7489 0.0000 0.1234; neighbours 5 Au at 2.68–3.18 Å, 4 Pt at 2.68–2.70 Å, 3 Ce at 3.16–3.19 Å
Au ×2 at 0.0000 0.0000 0.7491; neighbours 6 Au at 3.14–3.18 Å, 6 Pt at 3.15 Å, 4 Ce at 3.27–3.34 Å
Volume 111.0 Å³ per formula unit, formation energy -3.67 eV per formula unit


Crystal structure (computed, ±0.03 eV per atom)

### Sr2CeZrO6
Space group Pn-3 (No. 201), 40 atoms in the conventional cell, origin choice 2
Cell: a = 8.416 Å
Sr ×2 at 0.2500 0.2500 0.2500; neighbours 12 O at 2.97 Å
Sr ×6 at 0.7500 0.7500 0.2500; neighbours 8 O at 2.51–3.06 Å
Ce ×4 at 0.5000 0.5000 0.5000; neighbours 6 O at 2.22 Å
Zr ×4 at 0.0000 0.0000 0.0000; neighbours 6 O at 2.09 Å
O ×24 at 0.9644 0.0434 0.2424; neighbours 1 Zr at 2.09 Å, 1 Ce at 2.22 Å, 3 Sr at 2.51–3.06 Å
Volume 149.1 Å³ per formula unit, formation energy -35.41 eV per formula unit
Same arrangement of atoms: Sr2SmNbO6, LaEu2NbO6, NdEu2SbO6, Sr2EuBiO6
____________

Walden University Writing Center. (n.d.)

